Want friends that eat their calories!

I am on here to lose weight and get healthier. I would love to meet people who share that goal. Let's do this together... BUT I want a support team that actually eats. I keep meeting people that consume under 1000 calories of junk all day and want to be rewarded (hope that doesn't sad too hateful). For me this to be a lifestype change, not a "quick" fix... starvation doesn't work. I want to surround myself with those that share this view. Please add me if you are in this for real! I want to have support and offer support... but let's do it RIGHT.


  • ColleenMichele
    Friend Request sent!
  • kit8kat
    kit8kat Posts: 48 Member
    Hi there,

    I am with you all the way! I have had no success doing it the wrong way so now I'm doing it the healthy way and am starting to enjoy it. I sometimes go over my goal weight and sometimes I'm a little under (have a look at my diary). I'm just getting used to my calorie markers but I'm getting there.

Pasted in at this point: simulation data
____________
Crystal structures (computed, from a machine-learned potential, ±0.05 eV/atom)

### Sm2In3Sn3
Space group Pmmm (No. 47), 8 atoms in the conventional cell
Cell: a = 4.629 Å, b = 4.726 Å, c = 9.072 Å
Sm ×2 at 0.0000 0.5000 0.7467; neighbours 6 Sn at 3.22–3.26 Å, 6 In at 3.30 Å, 6 Sm at 4.48–4.73 Å
In ×2 at 0.5000 0.0000 0.7534; neighbours 2 In at 3.22 Å, 6 Sn at 3.25–3.30 Å, 4 Sm at 3.31 Å
In ×1 at 0.0000 0.0000 0.0000; neighbours 4 In at 3.22 Å, 4 Sm at 3.30 Å, 4 Sn at 3.31 Å
Sn ×1 at 0.0000 0.0000 0.5000; neighbours 4 Sm at 3.25 Å, 4 In at 3.26 Å, 4 Sn at 3.31 Å
Sn ×1 at 0.5000 0.5000 0.0000; neighbours 8 In at 3.25–3.31 Å, 4 Sm at 3.26 Å
Sn ×1 at 0.5000 0.5000 0.5000; neighbours 4 Sm at 3.22 Å, 4 In at 3.30 Å, 4 Sn at 3.31 Å
Volume 198.4 Å³ per formula unit, formation energy -0.608 eV/atom

---

### SmYIn2
Space group Fm-3m (No. 225), 16 atoms in the conventional cell
Cell: a = 7.509 Å
Sm ×4 at 0.5000 0.5000 0.5000; neighbours 8 In at 3.25 Å, 6 Y at 3.75 Å
Y ×4 at 0.5000 0.0000 0.5000; neighbours 8 In at 3.25 Å, 6 Sm at 3.75 Å
In ×8 at 0.2500 0.2500 0.2500; neighbours 4 Y at 3.25 Å, 4 Sm at 3.25 Å
Volume 105.8 Å³ per formula unit, formation energy -0.600 eV/atom
Same arrangement of atoms: MgTbHg2, ScAgZn2, DyErCu2, ScCdHg2


Relaxed crystal structures (computed, ±5 kJ/mol per atom)

Be3Co
Space group P6_3/mmc (No. 194), 8 atoms in the conventional cell
Cell: a = 4.577 Å, c = 3.661 Å
Be ×6 at 0.1668 0.3335 0.2500; neighbours 4 Co at 2.26–2.29 Å, 8 Be at 2.26–2.29 Å
Co ×2 at 0.3333 0.6667 0.7500; neighbours 12 Be at 2.26–2.29 Å, 6 Co at 3.21 Å
Volume 33.2 Å³ per formula unit, formation energy -84 kJ/mol

Be12Co
Space group I4/mmm (No. 139), 26 atoms in the conventional cell
Cell: a = 7.160 Å, c = 4.104 Å
Be ×8 at 0.7500 0.7500 0.2500; neighbours 10 Be at 2.05–2.17 Å, 2 Co at 2.73 Å
Be ×8 at 0.0000 0.3448 0.0000; neighbours 9 Be at 2.17–2.33 Å, 1 Co at 2.47 Å
Be ×8 at 0.0000 0.7860 0.5000; neighbours 10 Be at 2.08–2.33 Å, 2 Co at 2.56 Å
Co ×2 at 0.0000 0.0000 0.0000; neighbours 20 Be at 2.47–2.73 Å
Volume 105.2 Å³ per formula unit, formation energy -36 kJ/mol

Be2Co
Space group Fmmm (No. 69), 12 atoms in the conventional cell
Cell: a = 2.805 Å, b = 3.701 Å, c = 10.528 Å
Be ×8 at 0.0000 0.0000 0.3336; neighbours 4 Co at 2.24–2.55 Å, 6 Be at 2.25–2.32 Å
Co ×4 at 0.0000 0.0000 0.0000; neighbours 8 Be at 2.24–2.55 Å, 6 Co at 2.32–2.80 Å
Volume 27.3 Å³ per formula unit, formation energy -1 kJ/mol

Be3Co
Space group I4/mmm (No. 139), 8 atoms in the conventional cell
Cell: a = 3.087 Å, c = 6.970 Å
Be ×4 at 0.0000 0.5000 0.2500; neighbours 8 Be at 2.18–2.33 Å, 4 Co at 2.33 Å
Be ×2 at 0.5000 0.5000 0.0000; neighbours 4 Co at 2.18 Å, 8 Be at 2.33 Å
Co ×2 at 0.5000 0.5000 0.5000; neighbours 12 Be at 2.18–2.33 Å, 4 Co at 3.09 Å
Volume 33.2 Å³ per formula unit, formation energy -86 kJ/mol

Be5Co
Space group F-43m (No. 216), 24 atoms in the conventional cell
Cell: a = 5.791 Å
Be ×4 at 0.7500 0.2500 0.2500; neighbours 4 Co at 2.51 Å
Be ×16 at 0.3745 0.3745 0.3745; neighbours 6 Be at 2.04–2.06 Å, 3 Co at 2.40 Å
Co ×4 at 0.0000 0.5000 0.5000; neighbours 16 Be at 2.40–2.51 Å
Volume 48.6 Å³ per formula unit, formation energy -100 kJ/mol

Be2CoCu
Space group P4/mmm (No. 123), 4 atoms in the conventional cell
Cell: a = 2.657 Å, c = 5.196 Å
Be ×2 at 0.5000 0.5000 0.7762; neighbours 4 Co at 2.21 Å, 1 Be at 2.33 Å, 4 Cu at 2.36 Å
Co ×1 at 0.0000 0.0000 0.0000; neighbours 8 Be at 2.21 Å, 2 Cu at 2.60 Å, 4 Co at 2.66 Å
____________

    Please feel free to add me if you'd like some support :flowerforyou:
  • kd_mazur
    kd_mazur Posts: 569 Member
    I hear you:) This needs to be a lifestyle choice not a diet.
  • CMmrsfloyd
    CMmrsfloyd Posts: 2,383 Member
    My goal is 1370 per day, I normally eat that plus my exercise calories so I usually eat around 1800-2000 total per day. Sometimes I will net lower if I know I have a 'cheat day' coming up that will put me over the top, but other than that I'm normally pretty darn close to that 1370 net. I do eat some junk though. What can I say, it's delicious. LOL
  • polonightmare
    I eat at least 1200 calories a day (and try to make sure it's healthy) I am over quick fixes. anyone is free to add me :)
  • bearcatmatt
    I have been at this for about a month and I have had to cut a lot of junk out of my diet and life. I am trying to stay on the healthy eating pace and using exercise to do it as well. In 30 days I have lost 15 pounds and looking for 25 more to go away. I look forward to giving and getting encouragement!
  • tatertotfishstick
    tatertotfishstick Posts: 91 Member
    wow... the response was great.. I thought something was wrong with my MFP because of all the messages! lol. I eat. Somedays I eat really well, other days I eat one or 2 bad things, but I count those calories and try better the next day. I just hate all the diaries that fill up 700 calories for the entire day on ice cream or rice cakes and no nutrition. Come on...
  • CMmrsfloyd
    CMmrsfloyd Posts: 2,383 Member
    If you like protein you'll like my diary (over 100g per day). If you don't like 'snacks' just don't scroll down that far. B/c I eat a lot of snacks. LOL :-)

~~~
# Relaxed crystal structure (computed, ±0.03 eV/atom)

### Cs3PSe2O12
Space group C2/c (No. 15), 72 atoms in the conventional cell
Cell: a = 21.878 Å, b = 8.225 Å, c = 7.922 Å, β = 100.52 °
Cs ×8 at 0.6611 0.1306 0.0881; neighbours 12 O at 3.05–3.92 Å
Cs ×4 at 0.0000 0.8730 0.2500; neighbours 12 O at 3.09–3.61 Å
P ×4 at 0.5000 0.8690 0.2500; neighbours 4 O at 1.52 Å
Se ×8 at 0.8386 0.1369 0.4185; neighbours 4 O at 1.61–1.69 Å
O ×8 at 0.8019 0.2231 0.2374; neighbours 1 Se at 1.67 Å, 3 Cs at 3.08–3.66 Å
O ×8 at 0.8848 0.9915 0.3909; neighbours 1 Se at 1.61 Å, 3 Cs at 3.09–3.61 Å
O ×8 at 0.8682 0.2690 0.5596; neighbours 1 Se at 1.61 Å, 3 Cs at 3.09–3.22 Å
O ×8 at 0.7684 0.0657 0.4446; neighbours 1 Se at 1.69 Å, 3 Cs at 3.22–3.92 Å
O ×8 at 0.5481 0.9916 0.2128; neighbours 1 P at 1.52 Å, 3 Cs at 3.05–3.64 Å
O ×8 at 0.5235 0.7439 0.3894; neighbours 1 P at 1.53 Å, 3 Cs at 3.14–3.30 Å
Volume 350.4 Å³ per formula unit, formation energy -1.221 eV/atom


# Relaxed crystal structures (±0.03 eV per atom)

### CsSmP4O12
Space group P2_1/c (No. 14), 72 atoms in the conventional cell
Cell: a = 10.341 Å, b = 8.955 Å, c = 12.906 Å, β = 123.98 °
Cs ×4 at 0.2766 0.0644 0.9582; neighbours 14 O at 3.05–3.90 Å
Sm ×4 at 0.1830 0.7732 0.6813; neighbours 8 O at 2.35–2.46 Å
P ×4 at 0.1149 0.4059 0.7591; neighbours 4 O at 1.48–1.60 Å
P ×4 at 0.4702 0.0279 0.7156; neighbours 4 O at 1.48–1.60 Å
P ×4 at 0.1748 0.1747 0.6340; neighbours 4 O at 1.48–1.61 Å
P ×4 at 0.3020 0.8949 0.4746; neighbours 4 O at 1.48–1.60 Å
O ×4 at 0.6265 0.0961 0.7963; neighbours 1 P at 1.48 Å, 1 Sm at 2.42 Å, 1 Cs at 3.09 Å
O ×4 at 0.2234 0.2932 0.7434; neighbours 2 P at 1.60 Å, 1 Cs at 3.24 Å
O ×4 at 0.3414 0.1574 0.6535; neighbours 2 P at 1.60 Å, 1 Cs at 3.34 Å
O ×4 at 0.4590 0.9569 0.5968; neighbours 2 P at 1.60 Å
O ×4 at 0.2358 0.4497 0.9015; neighbours 2 P at 1.59 Å, 1 Cs at 3.50 Å
O ×4 at 0.4240 0.9174 0.7755; neighbours 1 P at 1.49 Å, 1 Sm at 2.44 Å, 2 Cs at 3.09–3.69 Å
O ×4 at 0.3398 0.7919 0.4049; neighbours 1 P at 1.48 Å, 1 Sm at 2.46 Å, 2 Cs at 3.40–3.90 Å
O ×4 at 0.0768 0.5378 0.6774; neighbours 1 P at 1.48 Å, 1 Sm at 2.36 Å, 1 Cs at 3.05 Å
O ×4 at 0.9847 0.3201 0.7470; neighbours 1 P at 1.48 Å, 1 Sm at 2.42 Å, 2 Cs at 3.33–3.55 Å
O ×4 at 0.2005 0.8392 0.5135; neighbours 1 P at 1.48 Å, 1 Sm at 2.35 Å, 1 Cs at 3.85 Å
O ×4 at 0.0716 0.2465 0.5106; neighbours 1 P at 1.48 Å, 1 Sm at 2.41 Å, 1 Cs at 3.07 Å
O ×4 at 0.1289 0.0342 0.6658; neighbours 1 P at 1.48 Å, 1 Sm at 2.39 Å, 1 Cs at 3.19 Å
Volume 247.8 Å³ per formula unit, formation energy -50.23 eV per formula unit

---

### CsSmP4O12
Space group Cc (No. 9), 216 atoms in the conventional cell
Cell: a = 15.092 Å, b = 21.348 Å, c = 13.063 Å, β = 125.27 °
Cs ×4 at 0.3843 0.3819 0.0050; neighbours 12 O at 3.09–3.62 Å
Cs ×4 at 0.9961 0.4989 0.7610; neighbours 12 O at 3.08–3.62 Å
Cs ×4 at 0.4876 0.2511 0.7337; neighbours 12 O at 3.08–3.63 Å
Sm ×4 at 0.7492 0.3755 0.2517; neighbours 8 O at 2.37–2.48 Å
Sm ×4 at 0.8133 0.0623 0.1255; neighbours 8 O at 2.39–2.45 Å
Sm ×4 at 0.4361 0.1885 0.3729; neighbours 8 O at 2.38–2.45 Å
P ×4 at 0.5837 0.4104 0.9145; neighbours 4 O at 1.48–1.61 Å
P ×4 at 0.9190 0.3399 0.5853; neighbours 4 O at 1.47–1.63 Å
P ×4 at 0.2147 0.2927 0.6813; neighbours 4 O at 1.48–1.61 Å
P ×4 at 0.7833 0.4565 0.8191; neighbours 4 O at 1.47–1.61 Å
P ×4 at 0.5827 0.4970 0.2588; neighbours 4 O at 1.47–1.61 Å
P ×4 at 0.5447 0.1297 0.9936; neighbours 4 O at 1.48–1.61 Å
P ×4 at 0.5735 0.2536 0.2416; neighbours 4 O at 1.48–1.62 Å
~~~
-- end --

    edit: Just checked, yep, 1000 calories worth of 'snacks' today, about 900 for my meals. LOL
  • PinkEarthMama
    PinkEarthMama Posts: 987 Member
    Me me me!

    I " aim " for 1200 a day and then I eat every single one of my exercise calories! THIS BODY NEEDS FUEL!
  • SaSSyhasCurls
    I don't judge people's diaries because I know mines aren't prefer everyday. The only thing that irritates me is when I see males eating 1200 calories a day, everyday. Even I can't eat that low amount of food and survive.
  • sixxfan4ever
    sixxfan4ever Posts: 103 Member
    Right now I am pre diabetic and really need to watch how many calories I consume and watch my carb intake. If anyone were to feel I am not eating as much as they may think I should, well that is my reasoning behind it all. Good luck everyone!
  • Pandorian
    Pandorian Posts: 2,055 MFP Moderator
    my breakfast today was 1000 calories, just finished 150 grams of snap peas talk about filling for a low calorie hit. Much better since I had breakfast to start the day instead of not eating until later and then wanting everything I could reach.
  • TNoire
    TNoire Posts: 642 Member
    As a female no less than 1200 and as a male no less than 1800 or your body can go into starvation mode and cause massive weight gain, I been fighting this with quite a few of MFP buddies and when there scale goes up they cry WHY ME and I tell them I been trying to explain to you exp since too the daily limit of sodium is 2400/2500mg a day

    Ive lost 156lbs before in 19 months ive been there done that, then came the stress of buying selling houses I put some back on, I gained 195lbs when I quit smoking 12yrs ago

    I tell people like it is exp when they are eating junk and ill hold you accountable mainly because I write a msg like this and say hey just warning im honest you want a friend like me add me

    most do then I get 4 or so that drop like flies cause they can't handle my input after they ask for it

    I have my cheat days I wont lie, feel like crap after but hey cheat days are good my doc says cause it keeps you on ur toes and your body guessing to avoid a plateau

    so if you want a honest friend, look me up, I try my best to get to everyone but reason I put a msg out there daily saying if you want me to look and u want feed back msg me ill be happy to try my best to help ...... can you handle the honesty and tough love?

    if so add me =P
  • lauehorn
    lauehorn Posts: 183
    I am on here to lose weight and get healthier. I would love to meet people who share that goal. Let's do this together... BUT I want a support team that actually eats. I keep meeting people that consume under 1000 calories of junk all day and want to be rewarded (hope that doesn't sad too hateful). For me this to be a lifestype change, not a "quick" fix... starvation doesn't work. I want to surround myself with those that share this view. Please add me if you are in this for real! I want to have support and offer support... but let's do it RIGHT.

    Request sent!
  • ahinescapron
    ahinescapron Posts: 351 Member
    Add me! I eat all my cals and my exercise cals (and lose about a pound a week :))!
  • regions02
    regions02 Posts: 154 Member
    Add me - I eat 1300 cals per day - but do not eat my exercise calories back!
  • kodibear123
    kodibear123 Posts: 185 Member
    I eat between 1500-1800 calories per day! I believe in eating. I live to eat, not eat to live! :):bigsmile:
  • Jaffacake05
    I eat most of my calories and sometimes more. Sometimes i have off days and some days i'm extremely good. I have been going for 3 weeks and have lost 3 pounds. I believe this steady loss to be a good thing (although who wouldn't like more). I've changed my life lot and this is my next big hurdle - being healthy rather than being on a diet. I hope that makes sense anyway feel feel to add me if you want some company on your journey x
  • ChristineDiet
    ChristineDiet Posts: 719 Member
    If you sound awful for saying that, then I am too!!

    I had a huge debate just a few days ago, about people under eaten and also people wanting advice but won't actually open their food diary. I just don't get how you can say to someone "well done, great job etc" because they are under their calorie goal, if you don't know what they've eaten or how many calories they've had.

    I've had 'friends' who eat 1000 calories a day but it's all from McDonalds! I had other 'friends' who were eating very little and exercising too.

    I've actually going through my friends list tomorrow and deleting anyone who doesn't have their diary open. That's where I will start.

    I'm in this to eat a 'normal' diet, just less of it! I'm going to be 40 very soon and need things to change. I'm not going to deprive myself of anything, but will make cuts; for example I don't drink alcohol during the week at all, only Friday and Saturday, but when i do, instead of wine I have bacardi and diet coke (less calories).

    If you want to add me as a friend then feel free. But I am honest and want to see your diary. In return I would like your honesty too. My diary is open to the public. It may not be perfect, but it's definitely better than it was 4 weeks ago when i started this.

    Good luck to everyone. x
  • vacherin
    vacherin Posts: 192
    Add me - I eat all my calories, and my exercise ones, and sometimes (well, ok, usually) i go over my limit and have my green bar turn naughty red. I know what you mean about eating very few calories but all of them being junk - unfortunately one of the pitfalls of this site is that it tells you if you go over your limit, but not if you stay within your limit by eating utter crap. Sometimes it's HARDER to stay within your limit through eating proper home-cooked food!